Tuesday, October 7, 2014

Women on the Water

(a table of results from elsewhere)
____________
## Computed enthalpies of isomers (gas phase, 298.15 K)

### C8H16F3NOSi (±0.03 eV)

| isomer | enthalpy above the lowest of these (eV) |
| --- | --- |
| CN(/C=C/[Si](C)(C)C)COC(F)(F)F | 1.083 |
| CN(CC(F)(F)F)C(=O)C[Si](C)(C)C | 0.000 |

### C9H8N4OS (±0.011 eV)

| isomer | enthalpy above the lowest of these (eV) |
| --- | --- |
| O/N=C/c1nc(CS)c2ncccc2n1 | 0.032 |
| O/N=C\c1nc(CS)c2ncccc2n1 | 0.000 |
____________
Back to the article.

In the medieval works we've studied so far, women have gotten a pretty raw deal in terms of ocean travel. While Brutus sailed with his merry crew from Rome to former Albion, sacking and pillaging and killing giants along the way, and Arthur too left England to conquer other lands, the two stories we've read that address women on the ocean depict them not as explorers and attackers, but as helpless captives of fate. Albina, the mythical foundress of Albion, deserved her exile, sure. She and her sisters tried to off their husbands: makes sense that they'd be punished in some way.
Death, right? Pretty cut and dried case of attempted murder. But instead they get put in a rudderless boat and cast out to sea. The second time we see this concept, it's in Chaucer's Man of Law's Tale. The lovely, luckless lady Custance is put out to sea in a boat twice, and both times she just floats around, frightened and passive.
However, the Lord takes care of her, while Albina and her sisters, interestingly, strike a deal with Satan instead. In fact, calling them 'helpless' was not quite right: they survived for a long time on the sea, and Monmouth doesn't mention that the Lord ever spared them a second glance. They must have learned to work with the ocean on their travels, just as they later learn to thrive in Albion, despite the fact that it's wilderness. Why these two different women-on-water tales? Why do these women end up where they end up? Why place these women in the sea?
The ocean itself is often associated with femininity. The Mesopotamian myth Gilgamesh relates that the ocean came from the goddess Tiamat, and in Greek mythology, the goddess Aphrodite (or Venus in Roman mythology) emerged from the sea.
In addition, as men have traveled the oceans, strange, sexualized female water demons have popped up across cultures. From Greek sirens to Russian rusalkas, from the Irish merrow to the Chinese "Madame White", these creatures use their fishy sexuality to lure men to their doom. In addition, myths about women being bad luck on board a ship persisted in Britain until the early 1900s.  it seems that cultural anxieties about womanhood and femininity find expression in the tempestuous waters of the ocean.

(a data listing from elsewhere)
+++
## Molecules in contact, calculated (isolated molecules, best geometry found, against the relaxed molecules far apart, ±0.1 kcal/mol)

pair: interaction energy (kcal/mol) | closest contact
C[C@@](N)(Cl)C#N with c1cc[nH]c1 (pyrrole): -8.6 | H···C 2.48 Å
+++

It's also interesting to note that the women-cast-out-to-sea story line didn't originate in medieval times. Greek myth relates the story of Danae, the mother of Perseus, whose father was told that her son (begotten by Zeus- who else?) would kill him. So, doing the logical thing, he put her in a wooden chest and cast her out to sea.
Danae was helpless, but Zeus guided the chest into the net of a kindly fisherman.
So why are women who "transgress" (intentionally or not) cast out in the ocean? In the case of Custance (who transgressed by marrying a converted Christian) and Danae (who was the instrument of her father's doom), they are isolated and dependent on outside forces to keep them safe. However, Albina and her sisters keep themselves alive with no apparent divine help. They must be utilizing the ocean. And yet, Custance and Danae are depicted as pure and righteous because they depend on a force independent of the ocean. Could the ocean be seen as a dangerous thing for women to engage with? An unknown feminine force?
It's peculiar that capable, strong female behavior is attributed to evil Satan-doinking murderesses, while 'moral' female behavior depends on the protection of the Lord. The sea and these two tales about it may represent medieval anxieties about womanhood and female power. It seems that according to the Man of Law's Tale, the only acceptable form of womanhood would be to be passive and frightened and waiting when wandering the ocean, while mastering it or exploring it represents a danger to the role of females in Medieval English society.

Unrelated to the page above, simulation data:
**Bond dissociation enthalpies (computed, gas phase, 298.15 K, some bonds left out, ±0.5 kcal/mol)**

**CC(C)CC(C=O)Oc1ccccc1**

bond	radicals formed	bond dissociation enthalpy (kcal/mol)
C-C	[CH3] + C[CH]CC(C=O)Oc1ccccc1	88.7
C-C	C[CH]C + [CH2]C(C=O)Oc1ccccc1	88.8
C-C	[CH2]C(C)C + O=C[CH]Oc1ccccc1	76.8
C-C	CC(C)C[CH]Oc1ccccc1 + [CH]=O	79.0
C-O	CC(C)C[CH]C=O + [O]c1ccccc1	56.9
C-O	CC(C)CC([O])C=O + [c]1ccccc1	101.9
C-H	[CH2]C(C)CC(C=O)Oc1ccccc1 + [H]	102.4
C-H	C[C](C)CC(C=O)Oc1ccccc1 + [H]	96.6
C-H	CC(C)[CH]C(C=O)Oc1ccccc1 + [H]	99.8
C-H	CC(C)C[C](C=O)Oc1ccccc1 + [H]	83.3
C-H	CC(C)CC([C]=O)Oc1ccccc1 + [H]	89.8
C-H	CC(C)CC(C=O)Oc1[c]cccc1 + [H]	112.4
C-H	CC(C)CC(C=O)Oc1c[c]ccc1 + [H]	112.6
C-H	CC(C)CC(C=O)Oc1cc[c]cc1 + [H]	113.8

**O=C(c1cccs1)C1CC1**

bond	radicals formed	bond dissociation enthalpy (kcal/mol)
C-C	O=[C]C1CC1 + [c]1cccs1	104.8
C-C	O=[C]c1cccs1 + [CH]1CC1	96.0
C-H	O=C(c1[c]ccs1)C1CC1 + [H]	114.8
C-H	O=C(c1c[c]cs1)C1CC1 + [H]	115.5
C-H	O=C(c1cc[c]s1)C1CC1 + [H]	117.2
C-H	O=C([C]1CC1)c1cccs1 + [H]	105.4
C-H	O=C(c1cccs1)C1[CH]C1 + [H]	109.5

**C(=CC1CCCc2nonc2N1)C1CCc2cnccc2C1**

bond	radicals formed	bond dissociation enthalpy (kcal/mol)
C-C	[CH]=CC1CCc2cnccc2C1 + [CH]1CCCc2nonc2N1	95.1
C-C	[CH]=CC1CCCc2nonc2N1 + [CH]1CCc2cnccc2C1	100.9
C-H	[C](=CC1CCCc2nonc2N1)C1CCc2cnccc2C1 + [H]	108.9
C-H	[C](=CC1CCc2cnccc2C1)C1CCCc2nonc2N1 + [H]	110.2
C-H	C(=CC1CCc2cnccc2C1)[C]1CCCc2nonc2N1 + [H]	79.9
C-H	[CH]1CCc2nonc2NC1C=CC1CCc2cnccc2C1 + [H]	99.7
C-H	[CH]1Cc2nonc2NC(C=CC2CCc3cnccc3C2)C1 + [H]	99.3
C-H	[CH]1CCC(C=CC2CCc3cnccc3C2)Nc2nonc21 + [H]	90.2
N-H	C(=CC1CCCc2nonc2[N]1)C1CCc2cnccc2C1 + [H]	96.1
C-H	C(=CC1CCCc2nonc2N1)[C]1CCc2cnccc2C1 + [H]	85.0
C-H	[CH]1Cc2cnccc2CC1C=CC1CCCc2nonc2N1 + [H]	99.3
C-H	[CH]1CC(C=CC2CCCc3nonc3N2)Cc2ccncc21 + [H]	86.1
C-H	[c]1nccc2c1CCC(C=CC1CCCc3nonc3N1)C2 + [H]	106.7
C-H	[c]1cc2c(cn1)CCC(C=CC1CCCc3nonc3N1)C2 + [H]	107.7
C-H	[c]1cncc2c1CC(C=CC1CCCc3nonc3N1)CC2 + [H]	113.3
C-H	[CH]1c2ccncc2CCC1C=CC1CCCc2nonc2N1 + [H]	87.1

**NC#CCSC1CCC1[N+](=O)[O-]**

bond	radicals formed	bond dissociation enthalpy (kcal/mol)
C-N	[NH2] + [C]#CCSC1CCC1[N+](=O)[O-]	123.4
C-C	[C]#CN + [CH2]SC1CCC1[N+](=O)[O-]	104.7
C-S	[CH2]C#CN + O=[N+]([O-])C1CCC1[S]	64.6
C-S	NC#CC[S] + O=[N+]([O-])C1[CH]CC1	81.0
N-H	[NH]C#CCSC1CCC1[N+](=O)[O-] + [H]	86.9
C-H	NC#C[CH]SC1CCC1[N+](=O)[O-] + [H]	82.6
C-H	NC#CCS[C]1CCC1[N+](=O)[O-] + [H]	93.7
C-H	NC#CCSC1[CH]CC1[N+](=O)[O-] + [H]	100.9
C-H	NC#CCSC1C[CH]C1[N+](=O)[O-] + [H]	101.4
C-H	NC#CCSC1CC[C]1[N+](=O)[O-] + [H]	98.7

**CSC(C=O)C1C(C=O)N1C=O**

bond	radicals formed	bond dissociation enthalpy (kcal/mol)
C-S	[CH3] + O=CC([S])C1C(C=O)N1C=O	75.6
C-S	C[S] + O=C[CH]C1C(C=O)N1C=O	64.0
C-C	CS[CH]C1C(C=O)N1C=O + [CH]=O	75.2
C-C	CS[CH]C=O + O=CC1[CH]N1C=O	79.2
C-C	CSC(C=O)C1[CH]N1C=O + [CH]=O	89.3
C-N	CSC(C=O)C1[N]C1C=O + [CH]=O	84.6
C-H	[CH2]SC(C=O)C1C(C=O)N1C=O + [H]	95.4
C-H	CS[C](C=O)C1C(C=O)N1C=O + [H]	81.1
C-H	CSC([C]=O)C1C(C=O)N1C=O + [H]	91.5
C-H	CSC(C=O)[C]1C(C=O)N1C=O + [H]	103.6
C-H	CSC(C=O)C1[C](C=O)N1C=O + [H]	98.7
C-H	CSC(C=O)C1C([C]=O)N1C=O + [H]	90.1
C-H	CSC(C=O)C1C(C=O)N1[C]=O + [H]	95.1


Effects of one substituent (calculated, isolated molecules, 298.15 K, ±0.02 eV):

Bond dissociation enthalpy:

| substituent | molecule | product | bond dissociation enthalpy (eV) |
| --- | --- | --- | --- |
| dimethylamino | CN(C)c1cccc(C(=O)CCO)c1 | CN(C)c1c[c]cc(C(=O)CCO)c1 + [H] | 4.878 |
| tert-butyl | CC(C)(C)c1cccc(C(=O)CCO)c1 | CC(C)(C)c1c[c]cc(C(=O)CCO)c1 + [H] | 4.887 |


  1. There was a lot of really compelling and interesting information in this post. It is interesting to me that the ocean is often believed to be filled with so many feminine lifeforms, such as mermaids or sirens. The ocean is often seen as dangerous, uncontrollable, unpredictable and filled with the unknown. This seems to reflect many of the anxieties that men seemed to have about women. There were many aspects of women, such as their periods, that were unknown and uncontrollable to men and led to the idea that women were dirty and dangerous. I can definitely see a correlation between the ocean and women and it seems to make sense that the women who were cast out upon the ocean (Custance, Albina, etc) would be spared.

  2. Emma, the part in your post about there being so many women in the sea got me thinking: Why were women depicted so often in the sea? I think this presence might suggest the actual lack of women at sea -- or at least ones that would fulfill the fantastical roles they played in writing. That they were written in to adventurous tales is interesting because usually those who are absent or ignored in history don't become a part of it. But because of Medieval men and their desire to shape women, we end up with characters like Custance and Albina. Despite their exaggerated holiness or evilness, they represented everything that men were anxious about at that time. This could mean that women weren't as passive as men would have liked them to be.
